# Data
/*
Polymorphs of Mg14SiSb (computed, ±10 kJ/mol)

a) P-6m2, 348.4 Å³ per formula unit, energy above the lowest 0.0 kJ/mol
   Mg: 10 to 12 Mg at 3.08–3.21 Å, 0 to 2 Si at 3.07–3.13 Å, 0 to 2 Sb at 3.13–3.21 Å
   Si: 12 Mg at 3.07–3.13 Å
   Sb: 12 Mg at 3.13–3.21 Å

b) Amm2, 353.1 Å³ per formula unit, energy above the lowest 35.3 kJ/mol
   Mg: 8 to 12 Mg at 3.08–3.29 Å, 0 to 1 Si at 3.03–3.06 Å, 0 to 2 Sb at 3.08–3.21 Å
   Si: 8 Mg at 3.03–3.06 Å
   Sb: 10 Mg at 3.08–3.21 Å

---

Crystal structures (±0.7 kcal/mol per atom)

### Si3Sb2O9
Space group P6_3/m (No. 176), 28 atoms in the conventional cell
Cell: a = 6.870 Å, c = 9.161 Å
Si ×6 at 0.9241 0.7203 0.7500; neighbours 4 O at 1.61–1.63 Å
Sb ×4 at 0.6667 0.3333 0.4839; neighbours 3 O at 1.98 Å
O ×6 at 0.9339 0.7537 0.2500; neighbours 2 Si at 1.62 Å
O ×12 at 0.8995 0.5782 0.6045; neighbours 1 Si at 1.61 Å, 1 Sb at 1.98 Å
Volume 187.2 Å³ per formula unit, formation energy -831 kcal/mol
Same arrangement of atoms: Ge3Sb2O9

### Sn13Si2Sb2O28
Space group P-1 (No. 2), 45 atoms in the conventional cell
Cell: a = 6.774 Å, b = 9.599 Å, c = 10.814 Å, α = 88.70 °, β = 80.23 °, γ = 75.17 °
Si ×2 at 0.7903 0.7165 0.9786; neighbours 4 O at 1.61–1.68 Å
Sn ×2 at 0.2783 0.3489 0.7180; neighbours 5 O at 1.93–2.10 Å
Sn ×2 at 0.2460 0.6795 0.2135; neighbours 3 O at 2.05–2.26 Å
Sn ×2 at 0.9505 0.6347 0.6827; neighbours 5 O at 1.95–2.08 Å
Sn ×2 at 0.2891 0.0874 0.4308; neighbours 5 O at 1.99–2.23 Å
Sn ×2 at 0.6752 0.3562 0.1171; neighbours 4 O at 2.11–2.63 Å
Sn ×1 at 0.0000 0.0000 0.0000; neighbours 6 O at 2.39–2.53 Å
Sn ×2 at 0.4855 0.9980 0.1707; neighbours 5 O at 2.12–2.74 Å
Sb ×2 at 0.8755 0.0068 0.3043; neighbours 6 O at 1.90–2.07 Å
O ×2 at 0.0033 0.5861 0.3298; neighbours 3 Sn at 2.00–2.26 Å
O ×2 at 0.4267 0.7192 0.3352; neighbours 2 Sn at 1.93–2.05 Å
O ×2 at 0.0162 0.7465 0.9631; neighbours 1 Si at 1.61 Å, 2 Sn at 2.11–2.45 Å
O ×2 at 0.6103 0.8751 0.0024; neighbours 1 Si at 1.68 Å, 2 Sn at 2.12–2.31 Å
O ×2 at 0.3820 0.9330 0.5639; neighbours 1 Sb at 2.02 Å, 2 Sn at 2.10–2.20 Å
O ×2 at 0.7150 0.1172 0.1771; neighbours 1 Sb at 2.01 Å, 3 Sn at 2.16–2.53 Å
O ×2 at 0.7486 0.6124 0.0943; neighbours 1 Si at 1.62 Å, 2 Sn at 2.04–2.63 Å
O ×2 at 0.7589 0.4269 0.2840; neighbours 3 Sn at 2.00–2.15 Å
O ×2 at 0.0335 0.1190 0.5672; neighbours 1 Sb at 1.90 Å, 1 Sn at 2.04 Å
O ×2 at 0.1292 0.9082 0.1861; neighbours 1 Sb at 1.99 Å, 3 Sn at 2.17–2.74 Å
O ×2 at 0.2360 0.3455 0.1530; neighbours 1 Si at 1.61 Å, 1 Sn at 1.98 Å
O ×2 at 0.7449 0.8559 0.2390; neighbours 2 Sn at 2.05–2.16 Å, 1 Sb at 2.07 Å
O ×2 at 0.9741 0.8470 0.6756; neighbours 1 Sb at 1.97 Å, 2 Sn at 2.08–2.23 Å
O ×2 at 0.7401 0.7007 0.5771; neighbours 2 Sn at 1.95–1.99 Å
Volume 669.7 Å³ per formula unit, formation energy -1727 kcal/mol

---

Polymorphs of Si2SbO6 (±6 kJ/mol)

1) Pbca, 117.9 Å³ per formula unit, relative energy 86.8 kJ/mol
   Si: 4 O at 1.61–1.63 Å
   Sb: 4 O at 1.90–2.01 Å
   O: 1 to 2 Si at 1.61–1.63 Å, 0 to 1 Sb at 1.90–2.01 Å

2) P1, 110.0 Å³ per formula unit, relative energy 0.0 kJ/mol
   Si: 4 O at 1.59–1.68 Å
   Sb: 3 to 6 O at 1.94–2.18 Å
   O: 1 to 2 Si at 1.59–1.68 Å, 0 to 2 Sb at 1.94–2.18 Å
*/

# Task
How many lines before this contain "energy"?

# Answer
6